Material:
Crystal structures (calculated, machine-learned potential, ±1.2 kcal/mol per atom)

### Mg14TiBi
Space group Amm2 (No. 38), 32 atoms in the conventional cell
Cell: a = 10.388 Å, b = 6.235 Å, c = 11.060 Å
Mg ×2; neighbours 12 Mg at 3.12–3.18 Å
Mg ×2; neighbours 12 Mg at 3.12–3.19 Å
Mg ×4; neighbours 8 Mg at 3.10–3.21 Å, 2 Bi at 3.16–3.19 Å, 2 Ti at 3.17 Å
Mg ×4; neighbours 12 Mg at 3.10–3.21 Å
Mg ×8; neighbours 10 Mg at 3.04–3.22 Å, 1 Ti at 3.15 Å, 1 Bi at 3.20 Å
Mg ×4; neighbours 11 Mg at 3.12–3.22 Å, 1 Ti at 3.13 Å
Mg ×4; neighbours 11 Mg at 3.12–3.22 Å, 1 Bi at 3.23 Å
Ti ×2; neighbours 2 Bi at 3.12 Å, 10 Mg at 3.13–3.18 Å
Bi ×2; neighbours 2 Ti at 3.12 Å, 10 Mg at 3.16–3.23 Å
Volume 358.2 Å³ per formula unit, formation energy 6 kcal/mol

### Mg6TiBi
Space group Amm2 (No. 38), 16 atoms in the conventional cell
Cell: a = 5.214 Å, b = 6.111 Å, c = 11.103 Å
Mg ×4; neighbours 8 Mg at 3.02–3.18 Å, 2 Ti at 3.15–3.18 Å, 2 Bi at 3.16 Å
Mg ×4; neighbours 8 Mg at 2.92–3.27 Å, 2 Ti at 3.15 Å, 2 Bi at 3.22 Å
Mg ×2; neighbours 10 Mg at 3.06–3.22 Å, 2 Ti at 3.15 Å
Mg ×2; neighbours 10 Mg at 3.06–3.27 Å, 2 Bi at 3.20 Å
Ti ×2; neighbours 2 Bi at 3.06 Å, 10 Mg at 3.15–3.18 Å
Bi ×2; neighbours 2 Ti at 3.06 Å, 10 Mg at 3.16–3.22 Å
Volume 176.9 Å³ per formula unit, formation energy 6 kcal/mol

### Mg6VBi
Space group Amm2 (No. 38), 16 atoms in the conventional cell
Cell: a = 5.167 Å, b = 6.170 Å, c = 10.998 Å
Mg ×4; neighbours 8 Mg at 3.05–3.16 Å, 2 Bi at 3.14–3.17 Å, 2 V at 3.15 Å
Mg ×4; neighbours 8 Mg at 2.93–3.26 Å, 2 V at 3.11 Å, 2 Bi at 3.20 Å
Mg ×2; neighbours 10 Mg at 3.07–3.23 Å, 2 V at 3.14 Å
Mg ×2; neighbours 10 Mg at 3.04–3.26 Å, 2 Bi at 3.19 Å
V ×2; neighbours 2 Bi at 3.08 Å, 10 Mg at 3.11–3.16 Å
Bi ×2; neighbours 2 V at 3.08 Å, 10 Mg at 3.14–3.20 Å
Volume 175.3 Å³ per formula unit, formation energy 19 kcal/mol

### Mg14VBi
Space group P-6m2 (No. 187), 16 atoms in the conventional cell
Cell: a = 6.346 Å, c = 10.235 Å
Mg ×3; neighbours 10 Mg at 3.07–3.18 Å, 2 V at 3.17 Å
Mg ×3; neighbours 10 Mg at 3.14–3.23 Å, 2 Bi at 3.17 Å
Mg ×6; neighbours 1 V at 3.05 Å, 10 Mg at 3.07–3.23 Å, 1 Bi at 3.22 Å
Mg ×2; neighbours 12 Mg at 3.14–3.17 Å
V ×1; neighbours 12 Mg at 3.05–3.17 Å
Bi ×1; neighbours 12 Mg at 3.17–3.22 Å
Volume 356.9 Å³ per formula unit, formation energy 18 kcal/mol
Same arrangement of atoms: Mg14TiCu, Mg14AlSb, NaSrMg14, LiMg14Zn

### Mg14WBi
Space group Amm2 (No. 38), 32 atoms in the conventional cell
Cell: a = 10.238 Å, b = 6.268 Å, c = 10.852 Å
Mg ×2; neighbours 12 Mg at 3.13–3.19 Å
Mg ×2; neighbours 12 Mg at 3.10–3.23 Å
Mg ×4; neighbours 2 Bi at 3.05–3.21 Å, 8 Mg at 3.07–3.20 Å, 2 W at 3.08–3.18 Å
Mg ×4; neighbours 12 Mg at 3.07–3.24 Å
Mg ×8; neighbours 1 W at 3.02 Å, 10 Mg at 3.02–3.24 Å, 1 Bi at 3.12 Å
Mg ×4; neighbours 11 Mg at 3.03–3.24 Å, 1 W at 3.04 Å
Mg ×4; neighbours 11 Mg at 3.07–3.20 Å, 1 Bi at 3.17 Å
Bi ×2; neighbours 10 Mg at 3.05–3.21 Å, 2 W at 3.14 Å
W ×2; neighbours 10 Mg at 3.02–3.18 Å, 2 Bi at 3.14 Å
Volume 348.2 Å³ per formula unit, formation energy 57 kcal/mol

### Mg6WBi
Space group Amm2 (No. 38), 16 atoms in the conventional cell
Cell: a = 5.113 Å, b = 6.066 Å, c = 10.773 Å
Mg ×4; neighbours 8 Mg at 2.99–3.13 Å, 2 Bi at 3.07–3.12 Å, 2 W at 3.07–3.11 Å
Mg ×4; neighbours 8 Mg at 2.84–3.25 Å, 2 W at 3.05 Å, 2 Bi at 3.16 Å
Mg ×2; neighbours 10 Mg at 2.93–3.25 Å, 2 W at 3.08 Å
Mg ×2; neighbours 10 Mg at 2.99–3.19 Å, 2 Bi at 3.14 Å
Bi ×2; neighbours 2 W at 3.03 Å, 10 Mg at 3.07–3.16 Å

Request:
Write out the material above again, unchanged.

Reply:
Crystal structures (calculated, machine-learned potential, ±1.2 kcal/mol per atom)

### Mg14TiBi
Space group Amm2 (No. 38), 32 atoms in the conventional cell
Cell: a = 10.388 Å, b = 6.235 Å, c = 11.060 Å
Mg ×2; neighbours 12 Mg at 3.12–3.18 Å
Mg ×2; neighbours 12 Mg at 3.12–3.19 Å
Mg ×4; neighbours 8 Mg at 3.10–3.21 Å, 2 Bi at 3.16–3.19 Å, 2 Ti at 3.17 Å
Mg ×4; neighbours 12 Mg at 3.10–3.21 Å
Mg ×8; neighbours 10 Mg at 3.04–3.22 Å, 1 Ti at 3.15 Å, 1 Bi at 3.20 Å
Mg ×4; neighbours 11 Mg at 3.12–3.22 Å, 1 Ti at 3.13 Å
Mg ×4; neighbours 11 Mg at 3.12–3.22 Å, 1 Bi at 3.23 Å
Ti ×2; neighbours 2 Bi at 3.12 Å, 10 Mg at 3.13–3.18 Å
Bi ×2; neighbours 2 Ti at 3.12 Å, 10 Mg at 3.16–3.23 Å
Volume 358.2 Å³ per formula unit, formation energy 6 kcal/mol

### Mg6TiBi
Space group Amm2 (No. 38), 16 atoms in the conventional cell
Cell: a = 5.214 Å, b = 6.111 Å, c = 11.103 Å
Mg ×4; neighbours 8 Mg at 3.02–3.18 Å, 2 Ti at 3.15–3.18 Å, 2 Bi at 3.16 Å
Mg ×4; neighbours 8 Mg at 2.92–3.27 Å, 2 Ti at 3.15 Å, 2 Bi at 3.22 Å
Mg ×2; neighbours 10 Mg at 3.06–3.22 Å, 2 Ti at 3.15 Å
Mg ×2; neighbours 10 Mg at 3.06–3.27 Å, 2 Bi at 3.20 Å
Ti ×2; neighbours 2 Bi at 3.06 Å, 10 Mg at 3.15–3.18 Å
Bi ×2; neighbours 2 Ti at 3.06 Å, 10 Mg at 3.16–3.22 Å
Volume 176.9 Å³ per formula unit, formation energy 6 kcal/mol

### Mg6VBi
Space group Amm2 (No. 38), 16 atoms in the conventional cell
Cell: a = 5.167 Å, b = 6.170 Å, c = 10.998 Å
Mg ×4; neighbours 8 Mg at 3.05–3.16 Å, 2 Bi at 3.14–3.17 Å, 2 V at 3.15 Å
Mg ×4; neighbours 8 Mg at 2.93–3.26 Å, 2 V at 3.11 Å, 2 Bi at 3.20 Å
Mg ×2; neighbours 10 Mg at 3.07–3.23 Å, 2 V at 3.14 Å
Mg ×2; neighbours 10 Mg at 3.04–3.26 Å, 2 Bi at 3.19 Å
V ×2; neighbours 2 Bi at 3.08 Å, 10 Mg at 3.11–3.16 Å
Bi ×2; neighbours 2 V at 3.08 Å, 10 Mg at 3.14–3.20 Å
Volume 175.3 Å³ per formula unit, formation energy 19 kcal/mol

### Mg14VBi
Space group P-6m2 (No. 187), 16 atoms in the conventional cell
Cell: a = 6.346 Å, c = 10.235 Å
Mg ×3; neighbours 10 Mg at 3.07–3.18 Å, 2 V at 3.17 Å
Mg ×3; neighbours 10 Mg at 3.14–3.23 Å, 2 Bi at 3.17 Å
Mg ×6; neighbours 1 V at 3.05 Å, 10 Mg at 3.07–3.23 Å, 1 Bi at 3.22 Å
Mg ×2; neighbours 12 Mg at 3.14–3.17 Å
V ×1; neighbours 12 Mg at 3.05–3.17 Å
Bi ×1; neighbours 12 Mg at 3.17–3.22 Å
Volume 356.9 Å³ per formula unit, formation energy 18 kcal/mol
Same arrangement of atoms: Mg14TiCu, Mg14AlSb, NaSrMg14, LiMg14Zn

### Mg14WBi
Space group Amm2 (No. 38), 32 atoms in the conventional cell
Cell: a = 10.238 Å, b = 6.268 Å, c = 10.852 Å
Mg ×2; neighbours 12 Mg at 3.13–3.19 Å
Mg ×2; neighbours 12 Mg at 3.10–3.23 Å
Mg ×4; neighbours 2 Bi at 3.05–3.21 Å, 8 Mg at 3.07–3.20 Å, 2 W at 3.08–3.18 Å
Mg ×4; neighbours 12 Mg at 3.07–3.24 Å
Mg ×8; neighbours 1 W at 3.02 Å, 10 Mg at 3.02–3.24 Å, 1 Bi at 3.12 Å
Mg ×4; neighbours 11 Mg at 3.03–3.24 Å, 1 W at 3.04 Å
Mg ×4; neighbours 11 Mg at 3.07–3.20 Å, 1 Bi at 3.17 Å
Bi ×2; neighbours 10 Mg at 3.05–3.21 Å, 2 W at 3.14 Å
W ×2; neighbours 10 Mg at 3.02–3.18 Å, 2 Bi at 3.14 Å
Volume 348.2 Å³ per formula unit, formation energy 57 kcal/mol

### Mg6WBi
Space group Amm2 (No. 38), 16 atoms in the conventional cell
Cell: a = 5.113 Å, b = 6.066 Å, c = 10.773 Å
Mg ×4; neighbours 8 Mg at 2.99–3.13 Å, 2 Bi at 3.07–3.12 Å, 2 W at 3.07–3.11 Å
Mg ×4; neighbours 8 Mg at 2.84–3.25 Å, 2 W at 3.05 Å, 2 Bi at 3.16 Å
Mg ×2; neighbours 10 Mg at 2.93–3.25 Å, 2 W at 3.08 Å
Mg ×2; neighbours 10 Mg at 2.99–3.19 Å, 2 Bi at 3.14 Å
Bi ×2; neighbours 2 W at 3.03 Å, 10 Mg at 3.07–3.16 Å